[To do]
Repeat everything further on word for word.

[Input]
=====
## Relaxed crystal structures (calculated, ±1.2 kcal/mol per atom)

### Fe3O2F4
Space group C2/m (No. 12), 36 atoms in the conventional cell
Cell: a = 8.859 Å, b = 6.849 Å, c = 7.035 Å, β = 110.27 °
Fe ×4 at 0.6721 0.0000 0.6645; neighbours 2 O at 1.87–1.92 Å, 4 F at 2.02 Å
Fe ×4 at 0.3534 0.0000 0.8247; neighbours 3 O at 1.89–2.01 Å, 3 F at 2.06–2.09 Å
Fe ×2 at 0.0000 0.0000 0.0000; neighbours 6 F at 1.92–2.08 Å
Fe ×2 at 0.5000 0.5000 0.5000; neighbours 2 O at 2.01 Å, 4 F at 2.08–2.13 Å
O ×4 at 0.2356 0.0000 0.5378; neighbours 3 Fe at 1.87–2.01 Å
O ×4 at 0.5763 0.0000 0.8714; neighbours 3 Fe at 1.89–2.01 Å
F ×8 at 0.3328 0.2999 0.8247; neighbours 3 Fe at 2.02–2.08 Å
F ×4 at 0.8853 0.0000 0.1873; neighbours 3 Fe at 1.92–2.09 Å
F ×4 at 0.5000 0.1891 0.5000; neighbours 3 Fe at 2.03–2.13 Å
Volume 100.1 Å³ per formula unit, formation energy -450 kcal/mol

### Zr3Cu4Si4
Space group Immm (No. 71), 22 atoms in the conventional cell
Cell: a = 3.920 Å, b = 6.365 Å, c = 13.031 Å
Zr ×4 at 0.5000 0.5000 0.3755; neighbours 8 Si at 2.82–3.40 Å, 6 Cu at 2.83–2.95 Å, 5 Zr at 3.25–3.92 Å
Zr ×2 at 0.5000 0.0000 0.5000; neighbours 6 Si at 2.78–2.81 Å, 8 Cu at 3.20 Å, 6 Zr at 3.57–3.92 Å
Cu ×8 at 0.0000 0.1922 0.3302; neighbours 4 Si at 2.33–2.46 Å, 3 Cu at 2.45–2.96 Å, 5 Zr at 2.83–3.20 Å
Si ×4 at 0.0000 0.3088 0.5000; neighbours 2 Cu at 2.33 Å, 1 Si at 2.43 Å, 6 Zr at 2.78–2.82 Å
Si ×4 at 0.5000 0.0000 0.2845; neighbours 6 Cu at 2.39–2.46 Å, 5 Zr at 2.81–3.40 Å
Volume 162.6 Å³ per formula unit, formation energy -153 kcal/mol

### NaMg6Zn
Space group Amm2 (No. 38), 16 atoms in the conventional cell
Cell: a = 5.081 Å, b = 6.385 Å, c = 11.045 Å
Na ×2 at 0.0000 0.5000 0.1661; neighbours 10 Mg at 3.16–3.20 Å, 2 Zn at 3.19 Å
Mg ×4 at 0.0000 0.7522 0.9162; neighbours 8 Mg at 3.12–3.22 Å, 2 Zn at 3.14–3.24 Å, 2 Na at 3.18 Å
Mg ×4 at 0.5000 0.7592 0.0857; neighbours 8 Mg at 3.08–3.31 Å, 2 Zn at 3.09 Å, 2 Na at 3.16 Å
Mg ×2 at 0.5000 0.5000 0.8312; neighbours 10 Mg at 3.12–3.26 Å, 2 Zn at 3.15 Å
Mg ×2 at 0.5000 0.5000 0.3366; neighbours 10 Mg at 3.12–3.23 Å, 2 Na at 3.16 Å
Zn ×2 at 0.0000 0.5000 0.6621; neighbours 10 Mg at 3.09–3.24 Å, 2 Na at 3.19 Å
Volume 179.2 Å³ per formula unit, formation energy 11 kcal/mol


## Relaxed crystal structure (±3 kJ/mol per atom)

### LiSb2P5O18
Space group P-1 (No. 2), 52 atoms in the conventional cell
Cell: a = 6.441 Å, b = 9.713 Å, c = 9.776 Å, α = 96.00 °, β = 95.08 °, γ = 91.74 °
Li ×2 at 0.0667 0.1630 0.6755
Sb ×2 at 0.7467 0.6547 0.5855
Sb ×2 at 0.6531 0.2303 0.0309
P ×2 at 0.8381 0.7147 0.9128
P ×2 at 0.2022 0.0227 0.3943
P ×2 at 0.2716 0.5955 0.6542
P ×2 at 0.5449 0.9804 0.2178
P ×2 at 0.1823 0.5780 0.1962
O ×2 at 0.9606 0.2088 0.0271
O ×2 at 0.0567 0.6424 0.6075
O ×2 at 0.3223 0.1340 0.7582
O ×2 at 0.5656 0.9662 0.6552
O ×2 at 0.6282 0.0637 0.9050
O ×2 at 0.2183 0.1739 0.4860
O ×2 at 0.3111 0.6111 0.8141
O ×2 at 0.1903 0.9133 0.4868
O ×2 at 0.6483 0.1181 0.1803
O ×2 at 0.2924 0.5197 0.3244
O ×2 at 0.4411 0.6710 0.5871
O ×2 at 0.9928 0.3356 0.7758
O ×2 at 0.7663 0.7496 0.7699
O ×2 at 0.7225 0.5608 0.3993
O ×2 at 0.0516 0.0131 0.2712
O ×2 at 0.1025 0.4404 0.0974
O ×2 at 0.6526 0.7377 0.9958
O ×2 at 0.3474 0.6394 0.1105
Volume 302.7 Å³ per formula unit, formation energy -5357 kJ/mol
=====

[Result]
## Relaxed crystal structures (calculated, ±1.2 kcal/mol per atom)

### Fe3O2F4
Space group C2/m (No. 12), 36 atoms in the conventional cell
Cell: a = 8.859 Å, b = 6.849 Å, c = 7.035 Å, β = 110.27 °
Fe ×4 at 0.6721 0.0000 0.6645; neighbours 2 O at 1.87–1.92 Å, 4 F at 2.02 Å
Fe ×4 at 0.3534 0.0000 0.8247; neighbours 3 O at 1.89–2.01 Å, 3 F at 2.06–2.09 Å
Fe ×2 at 0.0000 0.0000 0.0000; neighbours 6 F at 1.92–2.08 Å
Fe ×2 at 0.5000 0.5000 0.5000; neighbours 2 O at 2.01 Å, 4 F at 2.08–2.13 Å
O ×4 at 0.2356 0.0000 0.5378; neighbours 3 Fe at 1.87–2.01 Å
O ×4 at 0.5763 0.0000 0.8714; neighbours 3 Fe at 1.89–2.01 Å
F ×8 at 0.3328 0.2999 0.8247; neighbours 3 Fe at 2.02–2.08 Å
F ×4 at 0.8853 0.0000 0.1873; neighbours 3 Fe at 1.92–2.09 Å
F ×4 at 0.5000 0.1891 0.5000; neighbours 3 Fe at 2.03–2.13 Å
Volume 100.1 Å³ per formula unit, formation energy -450 kcal/mol

### Zr3Cu4Si4
Space group Immm (No. 71), 22 atoms in the conventional cell
Cell: a = 3.920 Å, b = 6.365 Å, c = 13.031 Å
Zr ×4 at 0.5000 0.5000 0.3755; neighbours 8 Si at 2.82–3.40 Å, 6 Cu at 2.83–2.95 Å, 5 Zr at 3.25–3.92 Å
Zr ×2 at 0.5000 0.0000 0.5000; neighbours 6 Si at 2.78–2.81 Å, 8 Cu at 3.20 Å, 6 Zr at 3.57–3.92 Å
Cu ×8 at 0.0000 0.1922 0.3302; neighbours 4 Si at 2.33–2.46 Å, 3 Cu at 2.45–2.96 Å, 5 Zr at 2.83–3.20 Å
Si ×4 at 0.0000 0.3088 0.5000; neighbours 2 Cu at 2.33 Å, 1 Si at 2.43 Å, 6 Zr at 2.78–2.82 Å
Si ×4 at 0.5000 0.0000 0.2845; neighbours 6 Cu at 2.39–2.46 Å, 5 Zr at 2.81–3.40 Å
Volume 162.6 Å³ per formula unit, formation energy -153 kcal/mol

### NaMg6Zn
Space group Amm2 (No. 38), 16 atoms in the conventional cell
Cell: a = 5.081 Å, b = 6.385 Å, c = 11.045 Å
Na ×2 at 0.0000 0.5000 0.1661; neighbours 10 Mg at 3.16–3.20 Å, 2 Zn at 3.19 Å
Mg ×4 at 0.0000 0.7522 0.9162; neighbours 8 Mg at 3.12–3.22 Å, 2 Zn at 3.14–3.24 Å, 2 Na at 3.18 Å
Mg ×4 at 0.5000 0.7592 0.0857; neighbours 8 Mg at 3.08–3.31 Å, 2 Zn at 3.09 Å, 2 Na at 3.16 Å
Mg ×2 at 0.5000 0.5000 0.8312; neighbours 10 Mg at 3.12–3.26 Å, 2 Zn at 3.15 Å
Mg ×2 at 0.5000 0.5000 0.3366; neighbours 10 Mg at 3.12–3.23 Å, 2 Na at 3.16 Å
Zn ×2 at 0.0000 0.5000 0.6621; neighbours 10 Mg at 3.09–3.24 Å, 2 Na at 3.19 Å
Volume 179.2 Å³ per formula unit, formation energy 11 kcal/mol


## Relaxed crystal structure (±3 kJ/mol per atom)

### LiSb2P5O18
Space group P-1 (No. 2), 52 atoms in the conventional cell
Cell: a = 6.441 Å, b = 9.713 Å, c = 9.776 Å, α = 96.00 °, β = 95.08 °, γ = 91.74 °
Li ×2 at 0.0667 0.1630 0.6755
Sb ×2 at 0.7467 0.6547 0.5855
Sb ×2 at 0.6531 0.2303 0.0309
P ×2 at 0.8381 0.7147 0.9128
P ×2 at 0.2022 0.0227 0.3943
P ×2 at 0.2716 0.5955 0.6542
P ×2 at 0.5449 0.9804 0.2178
P ×2 at 0.1823 0.5780 0.1962
O ×2 at 0.9606 0.2088 0.0271
O ×2 at 0.0567 0.6424 0.6075
O ×2 at 0.3223 0.1340 0.7582
O ×2 at 0.5656 0.9662 0.6552
O ×2 at 0.6282 0.0637 0.9050
O ×2 at 0.2183 0.1739 0.4860
O ×2 at 0.3111 0.6111 0.8141
O ×2 at 0.1903 0.9133 0.4868
O ×2 at 0.6483 0.1181 0.1803
O ×2 at 0.2924 0.5197 0.3244
O ×2 at 0.4411 0.6710 0.5871
O ×2 at 0.9928 0.3356 0.7758
O ×2 at 0.7663 0.7496 0.7699
O ×2 at 0.7225 0.5608 0.3993
O ×2 at 0.0516 0.0131 0.2712
O ×2 at 0.1025 0.4404 0.0974
O ×2 at 0.6526 0.7377 0.9958
O ×2 at 0.3474 0.6394 0.1105
Volume 302.7 Å³ per formula unit, formation energy -5357 kJ/mol